Today, we’re excited to share an interview with Gantt Charping, a manager at Waihe’e Valley Plantation, a mixed soil and hydroponic farm on the island of Maui. Gantt’s background in conservation led him to a career in sustainable agriculture, which he now practices in beautiful Hawaii. In this interview, we discussed his journey to become a hydroponic grower, his advice for young farmers, and why it’s so crucial to build a community of support around your operation.
To start, tell me the story of Waihe’e Valley Plantation. How did the farm get started? Was hydroponics always a part of the operation?
The farm has been here for more than twenty years, but it didn’t have any hydroponic systems until about five years ago. That was when they added a tomato and vine crops greenhouse. I was brought on board about a year ago because the owners wanted to expand their hydroponic focus.
Hawaii is famous for its rich farmland. Why is there such a growing interest in hydroponics here?
~~~
Calculated positions (Å), relaxed molecules. Atoms in the order of the SMILES, hydrogens last

atom x y z
C1 1.894 1.628 -2.544
C2 1.477 0.499 -2.508
C3 0.952 -0.864 -2.474
C4 -0.307 -0.963 -1.639
S5 -1.740 -1.481 -2.210
O6 -0.047 -0.583 -0.397
C7 -1.130 -0.569 0.553
C8 -0.599 0.010 1.824
C9 -0.688 -0.681 2.961
C10 -0.014 1.386 1.734
H11 2.264 2.623 -2.580
H12 0.731 -1.213 -3.479
H13 1.699 -1.529 -2.033
H14 -1.501 -1.584 0.682
H15 -1.934 0.040 0.132
H16 -1.110 -1.676 2.981
H17 -0.347 -0.264 3.898
H18 0.821 1.400 1.035
H19 0.333 1.728 2.706
H20 -0.757 2.093 1.359

Bonds of each atom but hydrogen, with their lengths:
C1: C2 1.204, H11 1.062
C2: C1 1.204, C3 1.461
C3: C2 1.461, C4 1.514, H12 1.087, H13 1.093
C4: C3 1.514, S5 1.627, O6 1.325
S5: C4 1.627
O6: C4 1.325, C7 1.441
C7: O6 1.441, C8 1.494, H14 1.088, H15 1.093
C8: C7 1.494, C9 1.333, C10 1.498
C9: C8 1.333, H16 1.081, H17 1.081
C10: C8 1.498, H18 1.089, H19 1.087, H20 1.092

Double bonds: C4=S5, C8=C9
Triple bond: C1#C2

SMILES: C#CCC(=S)OCC(=C)C


atom x y z
N1 -3.336 1.671 2.311
C2 -2.223 1.195 1.619
C3 -1.093 1.995 1.447
C4 -0.017 1.531 0.705
C5 -0.023 0.268 0.110
C6 1.141 -0.166 -0.663
C7 1.311 -1.339 -1.299
B8 2.602 -1.664 -2.084
O9 3.601 -0.726 -2.132
O10 2.685 -2.886 -2.701
C11 -1.164 -0.524 0.290
C12 -2.242 -0.073 1.028
H13 -3.135 2.390 2.984
H14 -3.923 0.952 2.701
H15 -1.062 2.980 1.892
H16 0.853 2.165 0.581
H17 1.947 0.559 -0.716
H18 0.523 -2.084 -1.266
H19 4.376 -0.984 -2.632
H20 3.502 -3.048 -3.173
H21 -1.209 -1.510 -0.152
H22 -3.115 -0.702 1.149

Bonds of each atom but hydrogen, with their lengths:
N1: C2 1.394, H13 1.005, H14 1.007
C2: N1 1.394, C3 1.395, C12 1.399
C3: C2 1.395, C4 1.387, H15 1.081
C4: C3 1.387, C5 1.396, H16 1.084
C5: C4 1.396, C6 1.463, C11 1.401
C6: C5 1.463, C7 1.345, H17 1.085
C7: C6 1.345, B8 1.545, H18 1.085
B8: C7 1.545, O9 1.371, O10 1.371
O9: B8 1.371, H19 0.958
O10: B8 1.371, H20 0.957
C11: C5 1.401, C12 1.382, H21 1.081
C12: C2 1.399, C11 1.382, H22 1.083

Double bond: C6=C7
Aromatic bonds: C2:C3, C2:C12, C3:C4, C4:C5, C5:C11, C11:C12

SMILES: Nc1ccc(/C=C/B(O)O)cc1


atom x y z
O1 1.753 -1.616 -0.829
C2 1.169 -0.592 -0.624
N3 1.581 0.708 -0.447
C4 0.286 1.225 -0.151
N5 -0.214 2.265 -1.118
O6 0.547 2.692 -1.965
O7 -1.376 2.598 -0.955
C8 -0.307 -0.182 -0.412
C9 -1.024 -0.804 0.743
C10 -0.641 -2.117 1.259
O11 -0.244 -0.913 1.932
H12 2.492 1.132 -0.415
H13 0.125 1.642 0.839
H14 -0.897 -0.225 -1.327
H15 -2.037 -0.455 0.904
H16 -1.380 -2.705 1.786
H17 0.167 -2.652 0.779

Bonds of each atom but hydrogen, with their lengths:
O1: C2 1.197
C2: O1 1.197, N3 1.375, C8 1.546
N3: C2 1.375, C4 1.425, H12 1.005
C4: N3 1.425, N5 1.506, C8 1.549, H13 1.086
N5: C4 1.506, O6 1.216, O7 1.220
O6: N5 1.216
O7: N5 1.220
C8: C2 1.546, C4 1.549, C9 1.495, H14 1.090
C9: C8 1.495, C10 1.462, O11 1.426, H15 1.083
C10: C9 1.462, O11 1.435, H16 1.081, H17 1.081
O11: C9 1.426, C10 1.435

Double bonds: O1=C2, N5=O6

SMILES: O=C1N[C@@H]([N+](=O)[O-])[C@@H]1[C@H]1CO1
~~~
It actually surprises many people to learn that Hawaii imports 85-90% percent of our food. Food insecurity is actually a major issue. There’s a number of reasons for that, but a big one is constraints on access to fresh water, and hydroponics is a great solution for that.
Even though importing food is the reality, there’s still a huge desire from consumers to purchase and eat locally, which hydroponics excels at. People are excited to support any agricultural approach that allows local food to be grown sustainably.
How did you come to get involved?
I’ve been in and around the industry for ages. I’d been consulting for the owners here for a while, but they pitched me on the idea of me coming on full time to help them build a leafy green greenhouse utilizing NFT. I liked the vision and the new challenge so I signed up.
How did you gain your own expertise in CEA?
Years ago I was working in conservation right here in Hawaii. I’d get dropped off by a helicopter in the jungle and spend two weeks tracking endangered birds. I felt an enormous frustration that I was working my butt off to save a single species, but the main culprit was human encroachment on the environment. That led to my interest in agriculture. I see sustainable agriculture as a key part of conservation.
So I started studying. Got a masters in environmental philosophy. From there I started an aquaponics business where I helped farmers design and set up systems. It was really rewarding, and that led me into years of working directly as a hydroponic grower and manager.

What is it like to work with AmHydro?
I’ve been in the CEA sector for years now, and AmHydro is hands down the best for NFT. I think everyone knows that.
Don’t quote me on this, but for a past job I had to use a [redacted] system, and it was a huge downgrade. AmHydro systems just have so much more thought put into the design. There’s little details you really notice. I’ve always been blown away by the customer service too. My rep Rudy is the man. I got help planning my order, making adjustments, and the educational content is really top notch.
What are some of the biggest challenges that hydroponics needs to overcome to become more widespread?
A big one is obviously financial restraints. Hydroponic equipment requires a lot of upfront investment, and as we’ve seen in areas like indoor vertical, it’s not guaranteed that every technology will prove to be profitable.
There’s also just the aspect of branding and creating a value chain around hydroponics. In Hawaii, I have no problem finding customers who trust me and who want to support local. In less community-centric markets we need to get more people to understand the value of hydroponics. We’re not organic, so we can’t use that label, but can we build excitement around the idea of “hydroponic” itself? After all, we’re probably growing the cleanest food in the world.
Related to that, I still sometimes see the baseless stigma that hydroponic food doesn’t taste as good. There’s room for education there. I would really love to see education paired with some sort of industry-wide agreement on a hydroponic label that raises the profile of what everyone is doing.

What does your business model look like? How did you identify your market and reach your current customers?
I do spend a lot of time on sales, and my efforts are a reflection of my value system. Here in Hawaii, I don’t just want to feed tourists. Nothing against tourists, but I really want to grow food for people I see every day. But it’s not necessarily viable to only focus on that.
So 70% of my produce goes to high end restaurants that both locals and tourists patronize. 20% goes on shelves at local markets and grocery stores. And 10% is reserved for discounted sales directly to locals, or it gets donated to hubs that share food with the homeless.
For people just getting started, that might not make as much sense. You can’t diversify too much off the bat, you need to find a core business model. But at the same time, if you get the community behind you, they’ll help support you.
What’s some advice you would share with new growers – or people who are inspired by your story and interested in starting a farm of their own?
First of all, you’re going to make mistakes, but I really want to emphasize, if you’ve invested in your community, they’ll invest in you. Make community outreach part of your plan.
People care about the why of what you’re growing as much as the what, and you can add value in many ways. For example, of course, if you wash your lettuce you can charge more. But people are also willing to pay more for intangibles, like if they trust you and see what you’re doing for the community.
Second, at least in Hawaii, agritourism and education is huge. People love to see how food is grown. If you have a community farm, then letting people come in and see it is a great way to connect, let people know what you’re doing.
Finally, I would really encourage young farmers to think seriously about vertical integration. If you can grow basil really well, but can’t find a market, then start a pesto company. Rent a commercial kitchen. Sell it at a farmers market. Move into stores. Big companies do this and you can too.
Thank you so much for your time. Do you have any final thoughts you’d like to share?
I had someone early on in my life tell me that I’d never make money farming and I should give up on that dream. It really stuck with me. I was inspired to feed people, but felt like i had to face the facts. The image of a farmer isn’t exactly flush with cash.
But, as it turns out, I’ve made a really comfortable niche for myself in agriculture, and I believe this industry has room for a lot more young entrepreneurs who are passionate about feeding their communities.
If you’re interested in visiting the farm, check out http://www.mauimacadamiatours.com/ to learn more about their tours!